This issue begins JGIM’s 22nd year and the half-way point of our 5-year tenure as Coeditors. This issue also ushers in a number of changes in JGIM, some dramatic, some subtle, and all representing progress in JGIM as a respected peer-reviewed journal. The most obvious and dramatic change is the cover. In consultation with our Deputy Editors and Editorial Board, we have chosen an eye-catching, radically redesigned cover that reflects the dynamic nature of JGIM and the field of general internal medicine.


JGIM’s new look is predicated on its changing publishers. After 11 very productive years with Blackwell Science, JGIM is now being published by Springer, the world’s second largest publisher of medicine, science, and technology journals and books. We are excited about our 5-year contract with Springer that brings both increased financial support for the Society of General Internal Medicine (SGIM) and JGIM editorial office as well as enhanced access to Springer’s many features. Those which we feel will be particularly appealing to JGIM authors and readers include:

  • SpringerLink,1 the online portal to JGIM. SpringerLink is accessed by 6,700 individual institutional libraries and an additional 4,000 libraries that participate in 344 library consortia. Besides JGIM, SpringerLink contains online archives of more than 1,500 journals. We are excited that Springer will be digitizing and archiving all 21 prior volumes of JGIM; subscribers will thus have access to all published material from JGIM since its inception in 1986.

  • SpringerAlert2 allows anyone (even nonsubscribers) to receive alerts from JGIM and any other Springer journals free of charge. This service—accessible through SpringerLink—can be customized to provide readers with the latest publications on topics of their choosing.

  • Open access: Authors, readers, and funding agencies are increasingly expecting journals to provide open access to journal content. Because articles’ commercial value is in the timeliness of the content, Springer will provide the author’s final accepted manuscript of all JGIM articles to the National Library of Medicine’s PubMed Central 12 months after their publication. Because the number of libraries with access to JGIM’s content is more than double its number of individual subscribers, open access to JGIM’s online content dramatically increases reading by clinicians, educators, and investigators—the latter two resulting in an enhanced Impact Factor.3 Open access also increases reading of JGIM articles by the lay public and lay media, further disseminating the authors’ work. Importantly, we have immediate free access to up to 24 articles per year that the Editors feel are so important that broad free access is desirable.

  • Online First™: In 2005, JGIM began article-based publishing 4, a process where we submit an article to the publisher upon acceptance which is then immediately typeset and proofread. Once approved by the authors, the article is published online and is accessible through PubMed 5 as “ePub ahead of print.” Thus, 6 weeks after acceptance, an article is available to the public in its final format. Springer will continue this process in its Online First feature available through SpringerLink.

____________
# Deprotonation enthalpies (computed, isolated molecules, 298.15 K, from a machine-learned potential, ±1.9 kJ/mol)

## N#CC1OC1C1CC1

| ion formed | atom | deprotonation enthalpy (kJ/mol) |
| --- | --- | --- |
| N#C[C-]1OC1C1CC1 | C | 1550 |

## O=C(CBr)NO

| ion formed | atom | deprotonation enthalpy (kJ/mol) |
| --- | --- | --- |
| O=C(CBr)[N-]O | N | 1412 |
| O=C(CBr)N[O-] | O | 1457 |
| O=C([CH-]Br)NO | C | 1484 |

## CC(OO)C(=O)O

| ion formed | atom | deprotonation enthalpy (kJ/mol) |
| --- | --- | --- |
| CC(OO)C(=O)[O-] | O | 1379 |

## C#CC=CCC(C)C

| ion formed | atom | deprotonation enthalpy (kJ/mol) |
| --- | --- | --- |
| [C-]#CC=CCC(C)C | C | 1561 |

## C1CC(C2CC2)=NN1

| ion formed | atom | deprotonation enthalpy (kJ/mol) |
| --- | --- | --- |
| C1CC(C2CC2)=N[N-]1 | N | 1568 |

## C#Cc1nc(CC)co1

| ion formed | atom | deprotonation enthalpy (kJ/mol) |
| --- | --- | --- |
| [C-]#Cc1nc(CC)co1 | C | 1519 |
____________

  • Case reports and clinical vignettes: In the past, due to restrictions in the page budget for JGIM, only the abstracts were printed for case reports and clinical vignettes. The full formatted article was available online. However, Springer has increased our page budget substantially and committed to publishing all of the manuscripts deemed acceptable by the Deputy Editors. Therefore, beginning with this issue, we will publish full case reports and clinical vignettes in both the paper and online versions of JGIM.

  • Online appendices: At no charge to JGIM or its authors, Springer will allow authors to post appendices on SpringerLink that they feel add value to their articles. While we expect most appendices to be textual (for example, an article describing implementation of a new curriculum could include the entire curriculum as an online appendix), they could include digital images, audio (MP3) files, or video (MPEG) files. We hope authors take full advantage of this feature to markedly increase the amount of valuable material JGIM publishes.

=====
**Proton affinities of NCc1cc(=O)[nH]c(=O)[nH]1 (calculated, isolated molecules, 298.15 K, from a machine-learned potential, ±2 kJ/mol)**

ion formed: atom | proton affinity (kJ/mol)
[NH3+]Cc1cc(=O)[nH]c(=O)[nH]1: N | 834
=====

  • Author alerts: Through Springer’s arrangement with Thompson Scientific6, ISI will send an e-mail alert to authors when their work is cited by others.

  • Color: JGIM can now publish 42 articles per year (three to four per issue) with color figures and/or illustrations at no charge. This will boost the visual appeal and readability of JGIM content.

  • Blogs: Springer is initiating this new feature for which JGIM will be its first medical journal. Although we will still publish Letters to the Editor in the paper version of JGIM, we will also establish an online web-log (“blog”) for each article and work to actively engage authors and readers in discussions about the contents of JGIM articles and their implications. Science is a dialogue, and progress is measured by the degree to which published material generates additional discussions and ideas. JGIM’s blog feature should enhance JGIM’s role as an electronic forum and spur clinical, scientific, and educational discoveries and development.


With this issue, JGIM has initiated new sections: categories of articles that focus on increasingly important aspects of general internal medicine and JGIM’s mission as a vehicle for advancing the field and its authors’ careers. These new sections include:

The text is interrupted here by a data listing:
## Tautomers (computed, isolated molecules, 298.15 K, ±1.4 kJ/mol)

tautomer A     tautomer B     ΔH (A to B) (kJ/mol)  ΔG (A to B) (kJ/mol)  B at equilibrium (%)
CC=C(O)C(=O)O  CCC(=O)C(=O)O  -13                   -14                   >99

* * *

# Vibrations, calculated (isolated molecules, harmonic)

## CS[C@H]1C[C@H]2CCN[C@@H]2[C@@H]([C@H](/C=N/O)NC2CCCC2)N1, C15H28N4OS

Vibrational wavenumbers, cm⁻¹: 23, 28, 36, 50, 58, 62, 73, 85, 111, 119, 135, 160, 170, 184, 191, 196, 236, 249, 267, 295, 327, 353, 368, 403, 412, 430, 473, 493, 501, 555, 575, 615, 642, 673, 695, 703, 741, 783, 800, 815, 818, 832, 853, 881, 891, 901, 905, 925, 939, 955, 960, 964, 971, 978, 981, 987, 999, 1024, 1029, 1038, 1072, 1081, 1090, 1105, 1113, 1122, 1132, 1147, 1157, 1169, 1182, 1198, 1201, 1207, 1217, 1239, 1248, 1254, 1258, 1271, 1277, 1296, 1300, 1311, 1319, 1321, 1325, 1330, 1337, 1342, 1351, 1356, 1360, 1363, 1369, 1376, 1400, 1403, 1417, 1441, 1463, 1471, 1482, 1483, 1491, 1493, 1496, 1496, 1501, 1515, 1522, 1528, 1694, 2973, 2984, 2988, 3012, 3022, 3025, 3044, 3049, 3050, 3050, 3062, 3065, 3073, 3084, 3084, 3088, 3099, 3099, 3101, 3107, 3119, 3123, 3138, 3157, 3477, 3481, 3482, 3842
Zero-point energy: 272.9 kcal/mol
Entropy at 298.15 K (vibrations below 60 cm^-1 counted as 60): 652.9 J/(mol K)
Rotational constants (GHz): 0.340, 0.174, 0.151

## NC(=O)[C@H]1CC[C@H](CCC[C@@H]2C[C@H](S)C2)C1, C13H23NOS

Vibrational wavenumbers, cm⁻¹: 17, 22, 26, 32, 55, 72, 108, 130, 151, 189, 207, 223, 224, 228, 270, 286, 344, 350, 381, 428, 433, 460, 530, 564, 569, 604, 679, 739, 743, 745, 787, 808, 828, 848, 864, 894, 925, 928, 941, 961, 973, 999, 1001, 1016, 1032, 1043, 1060, 1072, 1082, 1094, 1122, 1129, 1136, 1151, 1167, 1173, 1220, 1223, 1236, 1246, 1256, 1264, 1274, 1276, 1283, 1298, 1308, 1313, 1319, 1330, 1336, 1347, 1349, 1365, 1389, 1410, 1418, 1422, 1477, 1480, 1486, 1488, 1493, 1503, 1508, 1510, 1627, 1764, 2694, 2999, 3004, 3013, 3019, 3023, 3032, 3036, 3041, 3046, 3048, 3049, 3055, 3059, 3071, 3081, 3093, 3106, 3122, 3122, 3126, 3606, 3747
Zero-point energy: 216.2 kcal/mol
Entropy at 298.15 K (vibrations below 60 cm^-1 counted as 60): 575.1 J/(mol K)
Rotational constants (GHz): 1.060, 0.129, 0.122

## NC(=O)[C@H]1CC[C@@H](CCC[C@@H]2C[C@H](S)C2)C1, C13H23NOS

Vibrational wavenumbers, cm⁻¹: 3, 19, 22, 27, 57, 66, 90, 115, 132, 146, 180, 192, 199, 237, 262, 281, 341, 349, 375, 417, 438, 464, 538, 573, 587, 617, 637, 742, 751, 757, 778, 807, 827, 855, 867, 887, 900, 941, 960, 969, 975, 996, 1006, 1022, 1034, 1058, 1064, 1070, 1082, 1084, 1098, 1135, 1140, 1149, 1159, 1197, 1221, 1231, 1243, 1256, 1259, 1262, 1268, 1275, 1291, 1293, 1306, 1309, 1325, 1326, 1336, 1338, 1350, 1366, 1390, 1408, 1415, 1434, 1478, 1486, 1488, 1489, 1493, 1503, 1509, 1514, 1626, 1763, 2701, 2992, 3005, 3007, 3016, 3034, 3036, 3038, 3040, 3042, 3045, 3052, 3059, 3067, 3072, 3090, 3097, 3100, 3122, 3125, 3128, 3612, 3756
Zero-point energy: 216.1 kcal/mol
Entropy at 298.15 K (vibrations below 60 cm^-1 counted as 60): 583.6 J/(mol K)
Rotational constants (GHz): 1.877, 0.107, 0.106

## NC(=O)[C@H]1CC[C@@H](CCC[C@@H]2C[C@@H](S)C2)C1, C13H23NOS
-- end --

  • Hospital medicine: The number of hospitalists has increased dramatically in the past 5 years, especially in the U.S., and formal hospitalist divisions—as well as hospitalist sections within divisions of general internal medicine (GIM)—are appearing in academic medical centers throughout the country. In an effort to support the ongoing evolution of hospital medicine and to combat forces that may be driving a wedge between GIM division members who practice inpatient versus outpatient medicine, in late 2006, JGIM issued a Call for Papers for a new section on Hospital Medicine. This section is edited by Andy Auerbach, JGIM Deputy Editor and director of research in hospital medicine for Moffitt Hospital at the University of California at San Francisco, and should appeal to those of us who function as full- or part-time hospitalists. (Both of us are part-time hospitalists.)

  • Clinical updates: The number and popularity of Clinical Updates at the annual meeting of the Society of General Internal Medicine have been increasing—eight were presented at the 2006 meeting in Los Angeles.7 We decided to publish these in JGIM to provide its readers with a review of the most important developments in selected subcategories of clinical medicine and other foci of interest to general internists. To date, JGIM has published or accepted for publication updates in HIV/AIDS care, perioperative medicine, and women’s health. Additional Updates are under review at this writing. The JGIM Deputy Editors responsible for Updates are Rich Hoffman and Brent Williams. They will work with each SGIM annual meeting’s codirectors for updates and encourage those presenting the updates at the annual meeting to submit an update manuscript to JGIM. Each update will be peer-reviewed; acceptance for publication is not guaranteed. The authors of each update must use an explicit, systematic approach to identifying the most important recent advances in their topic: original studies, high-quality reviews, and evidence-based guidelines whose findings and recommendations are potentially immediately applicable to the field of general internal medicine.

  • Teaching tips: To better serve JGIM’s teachers as well as readers with specific interests in focused topics, JGIM is beginning a Teaching Tips series. Each series will contain several articles on a selected topic, the first being on learning and teaching evidence-based medicine. Originally published in the Canadian Medical Association Journal,8 this series will describe methods for teaching evidence-based medicine to medical students and residents. JGIM will soon be publishing a formal Call for Papers for submissions to its Teaching Tips series. As with the Updates, JGIM will only publish articles that pass full peer review.


When we first applied to be Coeditors of JGIM, we proposed to increase the number of high-quality articles published—at no cost to JGIM or SGIM—by promoting externally funded supplements and special issues. These were to be either collections of papers from symposia and conferences or the results of targeted Calls for Papers. To maintain JGIM’s reputation for quality, all papers must pass peer-review as being worthy for publication in JGIM. This effort has been largely successful: as shown in the Table 1, in 2006, we published six supplements and special issues on wide-ranging topics. Two were symposium supplements, three were supplements or special issues resulting from Calls for Papers, and one was a series of papers generated under a grant from NIH. The quality of the papers published in the above supplements and special issues was high: for the period July 2005 through June 2006, two-thirds of 20 most frequently downloaded JGIM articles were published in supplements or special issues.9

Table 1 Supplements and Special Issues Published in 2006 or in Progress for 2007–2008

For 2006, we are working on six supplements or special issues to be published in 2007 and 2008, also shown in the table. Again, the topics are diverse; one will be papers from a VA state-of-the-art conference on managing complexity in chronic care, and the other five are Calls for Papers. In November, JGIM will participate in an international theme issue to be published by a collaboration of more than 120 journals coordinated by the Council of Science Editors.10 Finally, in 2007, JGIM will publish a Call for Papers for the biennial Medical Education Special Issue, to be published in May of 2008.


In 2005, for the first time, JGIM received more than 1,000 (1,087) manuscripts, which included 912 regular articles (excluding editorials, letters to the editors, book/media reviews, and creative writing pieces). Figure 1 shows the growth in submissions and published articles over the past 9 years. As of this writing, submissions are up slightly for 2006. The acceptance rate for regular articles has held steady between 20 and 25%.

Figure 1
figure 1

Submissions and acceptance of manuscript to JGIM from 1997 through 2005. Regular articles exclude editorials, letters to the editors, book/media reviews, and creative writing pieces.

JGIM’s impact factor also continued to rise: 2.75 in 2002, 2.81 in 2003, 2.82 in 2004, and 3.01 in 2005. JGIM’s rank among the 110 journals in the General and Internal Medicine category dropped slightly from 15th in 2002 to 17th in 2006. However, counting citations is only one measure—and a suspect one at that11—of the quality of journal content. Perhaps, a more accurate measure in the digital age is the number of times full-text articles were downloaded from JGIM’s website, which more than doubled from 103,363 in 2003 to 228,443 in 2005.

JGIM operates under a distributed model of editorial decision making. That is, we recognize that general internal medicine is a broad and diverse specialty. So, we recruited a diverse and geographically dispersed group of Deputy Editors who assigned manuscripts in their areas of interest and expertise, manage the peer-review process, and decide (with consultation as needed from each other and the Coeditors) which manuscripts will be accepted for publication. In the past year, Jas Ahluwalia and David Stern stepped down, and we send them our grateful thanks for 2 years of dedicated service to JGIM. We have also added six deputy editors in 2006: Lori Bastian (Duke University), Tracie Collins (University of Minnesota), Jennifer Kogan (University of Pennsylvania), Thomas Sequist (Harvard University), Anderson Spickard (Vanderbilt University), Diane Wayne (Northwestern University), and Lisa Willett (University of Alabama-Birmingham). Please look at the names of the deputy editors and editorial board members listed on the masthead. Their selfless commitment of time and energy are what continue to make JGIM a treasure for the clinical, educational, and research communities and a joy for us to have the privilege to manage for SGIM.